keeping up my streak | march wrap up

Brace yourselves it's already April folks. I have been dreading this month since I first received all of my syllabi for the semester because everything under the sun is being due. We are jumping in from one tough month into an even tougher month which is always so exciting.
All right, cutting back on the negative sarcasm that has been taking over my life as I sit in denial of all the work I need to do - March was a decent reading month for me. I kept up my streak of three books so I'm not too sad about still being behind my Goodreads challenge. I also managed to get reviews for 2/3 books so compared to February (I'm still working on those...) I'm doing quite well.
summer bird blue by akemi dawn bowman - (★★★☆)) - review - this story encompasses so much emotion within its pages, it's like I'm continuously being punched in the gut. Rumi's grief is so poignant and her anger is like a double edged sword that has been thrown into a tornado - it just cuts everything and everyone, including the reader. However, as painful it is to read, her healing process is worth every page. As she begins to heal from the loss of her sister, she also begins to learn more about how she identifies herself in the world.
the path keeper by n.j. simmonds - (★★★) - review - an interesting premise that isn't terribly original but blown completely out of context with the dramatics. I was torn between indifference and constant eye-rolls at the amount of cheesiness that was going on, but I somehow kept reading. This wasn't a "bad" read per se, but after finishing, it didn't make a lasting impression. I'm still curious about how the author plans on wrapping up the characters' stories since I believe this is the start of the trilogy, but I don't know if I can really take more unnecessary drama and intense emotions.
house of salt and sorrows by erin. a craig - (★★★) - review - the twelve dancing princesses (eight really cause four of them already died) mixed with the possibility of a curse. This premise drew me in from the first lines of the summary. The execution of the plot could have been smoother as opposed to the jarring pulses of "nothing is happening here" to "everyone is dying and secrets and ahhh." All within the confines of a couple of pages. However, the climax was great. It was amazing to see all the pieces fall into place and true intentions revealed (even if I still think the ending was slightly cheesy)
Overall I think I did a decent job. I managed to get through my NetGalley ARCs in a reasonable amount of time so that's a plus in itself. I don't really have a set April TBR but my parents did bring up some fun books when they visited so I might get started on those. I also want to finish The Shadowglass this week because I didn't manage to complete it last week...I'll get there.
- your turn -
Unrelated to the piece above, a data listing:
~~~
## Crystal structures (calculated, from a machine-learned potential, ±0.03 eV/atom)

LiCrPO4
Space group P2_1/c (No. 14), 56 atoms in the conventional cell
Cell: a = 5.422 Å, b = 10.921 Å, c = 9.757 Å, β = 93.50 °
Li ×4 at 0.6306 0.1095 0.9900; neighbours 4 O at 1.92–2.19 Å
Li ×4 at 0.9341 0.6347 0.6966; neighbours 5 O at 2.01–2.42 Å
Cr ×4 at 0.3540 0.8790 0.7031; neighbours 5 O at 1.98–2.53 Å
Cr ×4 at 0.1071 0.3728 0.9528; neighbours 5 O at 1.98–2.50 Å
P ×4 at 0.3701 0.6295 0.8851; neighbours 4 O at 1.52–1.56 Å
P ×4 at 0.1227 0.3793 0.6325; neighbours 4 O at 1.52–1.55 Å
O ×4 at 0.4362 0.7966 0.5162; neighbours 1 P at 1.54 Å, 1 Li at 2.08 Å, 1 Cr at 2.11 Å
O ×4 at 0.4055 0.0491 0.6371; neighbours 1 P at 1.53 Å, 2 Cr at 1.99–2.50 Å
O ×4 at 0.2964 0.7086 0.7614; neighbours 1 P at 1.52 Å, 1 Cr at 1.98 Å, 1 Li at 2.18 Å
O ×4 at 0.3471 0.4580 0.6073; neighbours 1 P at 1.52 Å, 2 Li at 1.92–2.10 Å, 1 Cr at 2.53 Å
O ×4 at 0.1325 0.5525 0.9062; neighbours 1 P at 1.56 Å, 2 Cr at 2.02–2.11 Å, 1 Li at 2.42 Å
O ×4 at 0.1915 0.3028 0.7634; neighbours 1 P at 1.55 Å, 1 Li at 2.01 Å, 1 Cr at 2.08 Å
O ×4 at 0.0553 0.2997 0.5057; neighbours 1 P at 1.54 Å, 1 Cr at 1.98 Å, 1 Li at 2.10 Å
O ×4 at 0.1141 0.9536 0.8424; neighbours 1 P at 1.55 Å, 2 Li at 2.03–2.19 Å, 1 Cr at 2.10 Å
Volume 72.1 Å³ per formula unit, formation energy -2.443 eV/atom

LiCrPO4
Space group P2_1/c (No. 14), 84 atoms in the conventional cell
Cell: a = 9.253 Å, b = 6.483 Å, c = 18.508 Å, β = 119.98 °
Li ×4 at 0.1674 0.0209 0.9171; neighbours 3 O at 1.96 Å
Li ×4 at 0.8337 0.9784 0.5837; neighbours 3 O at 1.96 Å
Li ×4 at 0.4999 0.8578 0.2500; neighbours 3 O at 1.90 Å
Cr ×4 at 0.8924 0.7497 0.3924; neighbours 5 O at 1.98–2.38 Å
Cr ×4 at 0.2151 0.7495 0.8037; neighbours 5 O at 1.98–2.38 Å
Cr ×4 at 0.3926 0.7492 0.0538; neighbours 5 O at 1.98–2.38 Å
P ×4 at 0.8602 0.2505 0.4062; neighbours 4 O at 1.53 Å
P ×4 at 0.1876 0.2489 0.7739; neighbours 4 O at 1.53 Å
P ×4 at 0.4523 0.2504 0.0699; neighbours 4 O at 1.53 Å
O ×4 at 0.0663 0.5601 0.6131; neighbours 1 P at 1.53 Å, 1 Li at 1.96 Å, 1 Cr at 2.06 Å
O ×4 at 0.0666 0.9403 0.6123; neighbours 1 P at 1.53 Å, 1 Li at 1.96 Å, 1 Cr at 2.06 Å
O ×4 at 0.4047 0.7484 0.9501; neighbours 1 P at 1.54 Å, 2 Cr at 1.98–2.38 Å
O ×4 at 0.2258 0.0592 0.8298; neighbours 1 P at 1.53 Å, 1 Li at 1.96 Å, 1 Cr at 2.06 Å
O ×4 at 0.2254 0.4395 0.8293; neighbours 1 P at 1.53 Å, 1 Li at 1.96 Å, 1 Cr at 2.06 Å
O ×4 at 0.7080 0.7518 0.2701; neighbours 1 P at 1.54 Å, 1 Li at 1.90 Å, 1 Cr at 2.04 Å
O ×4 at 0.9001 0.2516 0.4977; neighbours 1 P at 1.54 Å, 2 Cr at 1.98–2.38 Å
O ×4 at 0.5401 0.2514 0.1661; neighbours 1 P at 1.54 Å, 1 Li at 1.90 Å, 1 Cr at 2.04 Å
O ×4 at 0.3398 0.4395 0.0331; neighbours 1 P at 1.53 Å, 1 Li at 1.96 Å, 1 Cr at 2.06 Å
O ×4 at 0.0046 0.2489 0.7024; neighbours 1 P at 1.54 Å, 2 Cr at 1.98–2.38 Å
O ×4 at 0.6680 0.2510 0.3540; neighbours 1 P at 1.54 Å, 1 Li at 1.90 Å, 1 Cr at 2.04 Å
O ×4 at 0.3423 0.0593 0.0335; neighbours 1 P at 1.53 Å, 1 Li at 1.96 Å, 1 Cr at 2.06 Å
Volume 80.1 Å³ per formula unit, formation energy -2.409 eV/atom

* * *

## Crystal structures (±3 kJ/mol per atom)

Li3Cr2P3O12
Space group C2/c (No. 15), 80 atoms in the conventional cell
Cell: a = 14.600 Å, b = 8.543 Å, c = 8.382 Å, β = 123.51 °
Li ×8 at 0.8122 0.8726 0.6954; neighbours 4 O at 1.93–2.15 Å
Li ×4 at 0.5000 0.1324 0.7500; neighbours 6 O at 2.05–2.48 Å
Cr ×8 at 0.3939 0.2473 0.3642; neighbours 6 O at 1.91–2.00 Å
P ×4 at 0.5000 0.5427 0.2500; neighbours 4 O at 1.52–1.55 Å
~~~
What's the biggest eye roll moment you've ever experienced from a book?
- your turn -
What's the biggest eye roll moment you've ever experienced from a book?